Walk INN - 16 Holywood Road, Belfast BT4 1NT
02895 933232

Useful Contacts

Useful Contacts

Northern Ireland Housing Executive

If you are homeless or at risk of becoming homeless, you should contact the NIHE as soon as possible.

After 5pm and at weekends use the following numbers:

Tel: 034 4892 0900    

Belfast and South East

Belfast, North, Mid
and East Down Areas

028 9056 5444

North East

Co. Antrim and
East Londonderry

028 9446 8833


Magherafelt & Cookstown
028 9446 8833

028 8283 3100

Londonderry, Limavady
& Strabane
028 7134 5171


Newry and Mourne
028 3083 5000

Armagh & Dungannon
028 3752 2381

Banbridge & Craigavon
028 3833 4444

028 6638 2000

South Tyrone
028 8772 2821

If you need assistance ‘out of hours’ (outside normal office hours including weekends and Public holidays), telephone: 028 95049 999.
Please use this number in an emergency crisis situation only. 

Housing Rights

The Housing Rights provides independent advice and information to people on a wide range of housing and debt matters. Their website has helpful online advice.

You can contact their advisors Monday to Friday 9:30am to 1:30pm.

Mortgage Debt Advice Service

If you are finding it difficult to afford your monthly payments, or your lender has started court proceedings to take possession of your home, you have no time to lose – the sooner you do something about your finances, the more options you may have for saving your home from repossession.

The Skainos Centre 
239 Newtownards Road
Belfast BT4 1AF

Tel: 028 9024 5640

Web: www.housingrights.org.uk

Tel: 030 0323 0310


Web: www.housingadviceni.org

Council for the Homeless Northern Ireland (CHNI)

CHNI represents over 100 organisations working with homeless people throughout Northern Ireland. It achieves this through providing training, information, research and collective representation.

3rd Floor, Andras House
60 Great Victoria Street
Belfast BT2 7BB

Tel: 028 9024 6440
Fax: 028 9024 1266

Email: info@chni.org.uk
Web: www.chni.org.uk

Simon Community Northern Ireland

Simon Community Northern Ireland actively responds to the needs of homeless people through initiatives aimed at prevention, provision and progression to independent living. Simon Community has accommodation at a number of places across Northern Ireland.

Simon Community NI has a free 24/7 helpline  0800 171 2222 for people who are homeless or at risk of becoming homeless. 

Cliftonville Avenue
Belfast BT14 6BX

Tel: 028 9023 2882
Free phone: 0800 171 2222
Fax: 028 9032 6839

Email: info@simoncommmunity.org
Web: www.simoncommunity.org

Northern Ireland Federation of Housing Associations (NIFHA)

NIFHA is the umbrella organisation representing, supporting and promoting the activities of thirty six registered and seven non-registered Housing Associations in Northern Ireland. Housing Association build, refit and/or buy new/rehabilitated housing for people applying to the common waiting list for social housing.

6c Citylink
Business Park
Albert Street
Belfast BT12 4HB

Tel: 028 9023 0446
Fax: 028 9023 8057

Email: info@nifha.org
Web: www.nifha.org

Insulation Advice and Grant Aid (Warm Homes Scheme)

The Warm Homes Scheme provides grants for Cavity wall insulation, loft insulation, draughtproofing windows and doors, hot-water-tank jackets, energy efficient lightbulbs, reflective radiator panels and other energy advice.

More info visit: www.nihe.gov.uk

Age NI

Age NI fight for disadvantaged older people by combating poverty, reducing isolation, challenging neglect, defeating ageism and preventing future deprivation.

# Exercise
Write out the material further on again, unchanged.

# Given
Bond dissociation enthalpy by substituent (calculated, gas phase, 298.15 K, from a machine-learned potential, ±0.02 eV):

substituent      molecule                       product                                bond dissociation enthalpy (eV)
amino            Nc1cccnc1O[N+](=O)[O-]         Nc1c[c]cnc1O[N+](=O)[O-] + [H]         4.933
tert-butyl       CC(C)(C)c1cccnc1O[N+](=O)[O-]  CC(C)(C)c1c[c]cnc1O[N+](=O)[O-] + [H]  4.941
acetamido        CC(=O)Nc1cccnc1O[N+](=O)[O-]   CC(=O)Nc1c[c]cnc1O[N+](=O)[O-] + [H]   4.943
aminomethyl      NCc1cccnc1O[N+](=O)[O-]        NCc1c[c]cnc1O[N+](=O)[O-] + [H]        4.949
ethynyl          C#Cc1cccnc1O[N+](=O)[O-]       C#Cc1c[c]cnc1O[N+](=O)[O-] + [H]       4.961
H                O=[N+]([O-])Oc1ccccn1          O=[N+]([O-])Oc1cc[c]cn1 + [H]          4.964
carbamoyl        NC(=O)c1cccnc1O[N+](=O)[O-]    NC(=O)c1c[c]cnc1O[N+](=O)[O-] + [H]    4.967
trifluoromethyl  O=[N+]([O-])Oc1ncccc1C(F)(F)F  O=[N+]([O-])Oc1nc[c]cc1C(F)(F)F + [H]  4.985

# Solution
Bond dissociation enthalpy by substituent (calculated, gas phase, 298.15 K, from a machine-learned potential, ±0.02 eV):

substituent      molecule                       product                                bond dissociation enthalpy (eV)
amino            Nc1cccnc1O[N+](=O)[O-]         Nc1c[c]cnc1O[N+](=O)[O-] + [H]         4.933
tert-butyl       CC(C)(C)c1cccnc1O[N+](=O)[O-]  CC(C)(C)c1c[c]cnc1O[N+](=O)[O-] + [H]  4.941
acetamido        CC(=O)Nc1cccnc1O[N+](=O)[O-]   CC(=O)Nc1c[c]cnc1O[N+](=O)[O-] + [H]   4.943
aminomethyl      NCc1cccnc1O[N+](=O)[O-]        NCc1c[c]cnc1O[N+](=O)[O-] + [H]        4.949
ethynyl          C#Cc1cccnc1O[N+](=O)[O-]       C#Cc1c[c]cnc1O[N+](=O)[O-] + [H]       4.961
H                O=[N+]([O-])Oc1ccccn1          O=[N+]([O-])Oc1cc[c]cn1 + [H]          4.964
carbamoyl        NC(=O)c1cccnc1O[N+](=O)[O-]    NC(=O)c1c[c]cnc1O[N+](=O)[O-] + [H]    4.967
trifluoromethyl  O=[N+]([O-])Oc1ncccc1C(F)(F)F  O=[N+]([O-])Oc1nc[c]cc1C(F)(F)F + [H]  4.985